[Exercise]
How many lines further on contain "III"?

[Given]
+++
Isostructural G2BiO2, G = La, Ce, Pr, Nd, Sm, Gd, Tb, Dy, Ho and Er, I4/mmm (No. 139) (computed, machine-learned potential, ±3 kJ/mol per atom)

| compound | a (Å) | c (Å) | volume per formula unit (Å³) | G–O distance (Å) | energy of formation (kJ/mol) |
| --- | --- | --- | --- | --- | --- |
| La2BiO2 | 4.070 | 13.917 | 115.3 | 2.37 | -1414 |
| Ce2BiO2 | 4.009 | 13.599 | 109.3 | 2.34 | -1420 |
| Pr2BiO2 | 3.990 | 13.548 | 107.8 | 2.32 | -1405 |
| Nd2BiO2 | 3.965 | 13.501 | 106.1 | 2.30 | -1407 |
| Sm2BiO2 | 3.924 | 13.384 | 103.0 | 2.28 | -1404 |
| Gd2BiO2 | 3.893 | 13.287 | 100.7 | 2.26 | -1410 |
| Tb2BiO2 | 3.873 | 13.123 | 98.4 | 2.24 | -1422 |
| Dy2BiO2 | 3.860 | 13.067 | 97.3 | 2.23 | -1424 |
| Ho2BiO2 | 3.842 | 13.057 | 96.4 | 2.22 | -1430 |
| Er2BiO2 | 3.828 | 13.028 | 95.5 | 2.21 | -1431 |


Mixtures of solids and their lowest-energy products at 0 K

Bi2O3 + Np2O5: no products of lower energy found
GaF3 + YF3: no products of lower energy found
Na2Se + In2Se3 -> 2 NaInSe2   −0.79 ± 0.2 eV
3 PdBr2 + 2 Y -> 3 Pd + 2 YBr3   −13.80 ± 0.2 eV


Median bond lengths in relaxed crystals

| bond | neighbours | average length, median (Å) | average length, middle 80% (Å) | crystals | example |
| --- | --- | --- | --- | --- | --- |
| Bi(III)–O | 3 | 2.07 | 2.05–2.11 | 41 | Bi2O3 |
| Bi(III)–O | 4 | 2.19 | 2.15–2.22 | 43 | ZnBi2O4 |
| Bi(III)–O | 5 | 2.27 | 2.24–2.30 | 12 | KBiHfZrO6 |
| Bi(III)–O | 6 | 2.35 | 2.23–2.39 | 33 | Li3BiP2O8 |
| Bi(III)–O | 8 | 2.44 | 2.40–2.50 | 8 | LiBiP4O12 |
+++

[Solution]
5